**Task**
Copy the lines further on exactly.

**Data**
+++
Mixtures of solids and their lowest-energy products at 0 K (computed)

TcI4 + AsI3: no products of lower energy found
HfF4 + 4 Na -> Hf + 4 NaF   -3.77 ± 0.18 eV
3 WTe2 + 4 La -> 3 W + 2 La2Te3   -16.89 ± 0.5 eV
+++

**Answer**
Mixtures of solids and their lowest-energy products at 0 K (computed)

TcI4 + AsI3: no products of lower energy found
HfF4 + 4 Na -> Hf + 4 NaF   -3.77 ± 0.18 eV
3 WTe2 + 4 La -> 3 W + 2 La2Te3   -16.89 ± 0.5 eV